To Honor and Obey: Perceptions and Disclosure of Sexual Assault Among Honor Ideology Women

Pasted in at this point: a data listing
Bond dissociation enthalpies (computed, isolated molecules, 298.15 K, machine-learned potential, ±0.6 kcal/mol):

CS(=O)(=O)CNC(=O)NCC(N)=O

bond: radicals formed | bond dissociation enthalpy (kcal/mol)
- C-S: C[S](=O)=O + [CH2]NC(=O)NCC(N)=O | 66.5
- C-S: [CH3] (methyl radical) + NC(=O)CNC(=O)NC[S](=O)=O | 71.3
- C-C: [CH2]NC(=O)NCS(C)(=O)=O + N[C]=O | 82.7
- C-H: CS(=O)(=O)CNC(=O)N[CH]C(N)=O + [H] (hydrogen atom) | 84.6
- C-N: CS(=O)(=O)CNC([NH])=O + [CH2]C(N)=O | 90.4
- C-H: CS(=O)(=O)[CH]NC(=O)NCC(N)=O + [H] (hydrogen atom) | 93.0
- C-N: [CH2]S(C)(=O)=O + [NH]C(=O)NCC(N)=O | 95.0
- C-N: CS(=O)(=O)CN[C]=O + [NH]CC(N)=O | 95.9
- C-N: CS(=O)(=O)C[NH] + NC(=O)CN[C]=O | 97.1
- C-N: CS(=O)(=O)CNC(=O)NC[C]=O + [NH2] (amino radical) | 100.9
- C-H: [CH2]S(=O)(=O)CNC(=O)NCC(N)=O + [H] (hydrogen atom) | 104.3
- N-H: CS(=O)(=O)CNC(=O)[N]CC(N)=O + [H] (hydrogen atom) | 104.6
- N-H: CS(=O)(=O)C[N]C(=O)NCC(N)=O + [H] (hydrogen atom) | 106.2
- N-H: CS(=O)(=O)CNC(=O)NCC([NH])=O + [H] (hydrogen atom) | 113.3

CS(=O)(=O)CNC(=O)NCCO

- C-S: C[S](=O)=O + [CH2]NC(=O)NCCO | 69.4
- C-S: [CH3] (methyl radical) + O=C(NCCO)NC[S](=O)=O | 71.4
- C-C: [CH2]NC(=O)NCS(C)(=O)=O + [CH2]O | 85.3
- C-H: CS(=O)(=O)CNC(=O)N[CH]CO + [H] (hydrogen atom) | 95.0
- C-H: CS(=O)(=O)CNC(=O)NC[CH]O + [H] (hydrogen atom) | 95.0
- C-N: CS(=O)(=O)CNC([NH])=O + [CH2]CO | 97.1
- C-N: [CH2]S(C)(=O)=O + [NH]C(=O)NCCO | 98.1
- C-O: [CH2]CNC(=O)NCS(C)(=O)=O + [OH] (hydroxyl radical) | 98.8
- C-H: CS(=O)(=O)[CH]NC(=O)NCCO + [H] (hydrogen atom) | 98.8
- C-N: CS(=O)(=O)CN[C]=O + [NH]CCO | 99.4
- C-N: CS(=O)(=O)C[NH] + O=[C]NCCO | 99.5
- C-H: [CH2]S(=O)(=O)CNC(=O)NCCO + [H] (hydrogen atom) | 104.4
- N-H: CS(=O)(=O)CNC(=O)[N]CCO + [H] (hydrogen atom) | 105.5
- N-H: CS(=O)(=O)C[N]C(=O)NCCO + [H] (hydrogen atom) | 107.3
- O-H: CS(=O)(=O)CNC(=O)NCC[O] + [H] (hydrogen atom) | 108.0

-----

Bonds broken and formed, calculated (gas phase, 298.15 K, bond dissociation enthalpies in kcal/mol, machine-learned potential, ±0.5 kcal/mol)

CC(=O)CC(=O)OCNC(C)=O + CCl -> C + CC(=O)CC(=O)OCNC(=O)CCl: ΔH -1.9 kcal/mol
  broken: H-C in CC(=O)CC(=O)OCNC(C)=O 100.8, C-Cl in CCl 83.6
  formed: H-C in C 104.7, C-Cl in CC(=O)CC(=O)OCNC(=O)CCl 81.6

CC(=O)CC(=O)OCO + N -> CC(=O)C(N)C(=O)OCO + [H][H]: ΔH 16.5 kcal/mol
  broken: C-H in CC(=O)CC(=O)OCO 92.6, N-H in N 107.2
  formed: C-N in CC(=O)C(N)C(=O)OCO 79.2, H-H in [H][H] 104.1
Sexual assault affects 1 in 5 women in the United States; yet, the vast majority of those crimes go unreported. Due to the ambiguity of many unwanted sexual experiences, many individuals do not label these situations as rape nor will they disclose them to others. Our research examines how the endorsement of honor values creates a unique set of circumstances that impact rape labeling and disclosing to others. Honor values emphasize a concern with establishing and maintaining favorable social reputations, and, if needed, fending off threats to their reputation with aggression. Honor values also entails adhering to traditional gender roles. Women who endorse honor values are more likely to be concerned with protecting their own reputation as being modest and chaste, as well as protecting the reputation of their family members. Since sexual assault is a threat to reputation, we explored whether women high in honor ideology would be concerned with either being perceived as “damaged goods” or with seeking retribution and getting “payback.” With regard to the “damaged goods” hypothesis, we expected women who strongly endorsed honor values to be less likely to label an unwanted sexual experience as a “rape,” and to recommend disclosing the experience to others. For the “payback” hypothesis, we expected women high in honor ideology to be equally likely to label an unwanted sexual experience as “rape” but more likely to suggest disclosure of the assault in order to punish the perpetrator.

Using vignettes in three studies, we examined whether the closeness of the victim’s relationship with the perpetrator (i.e., stranger, acquaintance, husband) qualified women’s response. Especially, when the perpetrator was the husband, women who endorsed honor values of womanhood were generally less likely to label a forced sexual act as “rape” compared to women lower in honor values. Higher-honor women were also less likely to suggest the victim disclose the assault to others. Though seemingly supportive of a “damaged goods” hypothesis, we argue that this lack of higher-honor women’s willingness to disclose reflects a concern with protecting their family’s reputation. Only when participants responded to all three types of perpetrators in a repeated-measures design, but not in a between-groups design, we found evidence for the “payback” hypothesis with women higher in honor ideology being more likely to recommend that the victim should tell select confidants. Our findings underscore the multifaceted concerns surrounding how women perceive different kinds of sexual assault, and the decision of especially high-honor women to disclose sexual trauma to others.